
We must crush the Taliban and Al Qaeda in a ‘long war’ in Afghanistan

America’s Afghanistan policy is in chaos. Fear of another Vietnam is palpable, and our friends and adversaries worldwide sense it. NATO allies are lining up to depart the battlefield. Domestic political support is crumbling, all because of the utter incompetence of the war’s management.

The Obama administration has changed military commanders in Afghanistan for the second time, and the top civilian hierarchy may also change. Afghan President Hamid Karzai is said to be negotiating with the enemy. Reportedly, billions of dollars, packed into suitcases or piled on pallets, have been flown out of Afghanistan, seriously challenging the American public’s willingness to support war during a deep recession and posing the question of why all this conveniently portable financial assistance was necessary to begin with.

But these controversies — personnel changes, weak Afghan leadership and corruption — distasteful as they are, are merely manifestations of the administration’s flawed policy. The real problem is confusion about America’s basic aims and how to achieve them.

~~~
Electron affinities of radicals, calculated (isolated molecules, 298.15 K, machine-learned potential, ±0.5 kcal/mol)

{"radical": "[NH]Cc1ccc(CN)o1", "anion": "[NH-]Cc1ccc(CN)o1", "electron_affinity_kcal_per_mol": 23.8}
{"radical": "N#Cc1ccc(C[NH])o1", "anion": "N#Cc1ccc(C[NH-])o1", "electron_affinity_kcal_per_mol": 33.8}
{"radical": "[NH]c1ccc(C(N)=O)o1", "anion": "[NH-]c1ccc(C(N)=O)o1", "electron_affinity_kcal_per_mol": 45.3}
{"radical": "Fc1ccc([S])o1", "anion": "Fc1ccc([S-])o1", "electron_affinity_kcal_per_mol": 51.7}
{"radical": "NC(=O)c1ccc([O])o1", "anion": "NC(=O)c1ccc([O-])o1", "electron_affinity_kcal_per_mol": 55.5}
{"radical": "[NH]C(=O)c1ccc(N)o1", "anion": "[NH-]C(=O)c1ccc(N)o1", "electron_affinity_kcal_per_mol": 66.0}
~~~
-- end --

To date, Washington’s Afghanistan debate has pitted counter-terrorism against counterinsurgency: that is, limited or no military presence and reliance instead on long-range strike capabilities against specific targets, versus a significant but modulated military effort tied to economic and institutional development.

In fact, neither alternative is correct.

U.S. objectives in Afghanistan are straightforward: first, defeat Taliban and Al Qaeda efforts to reconquer Afghanistan and make it a base for international terrorism , and second, ensure that Afghan turmoil does not weaken or endanger Pakistan, permitting its nuclear weapons arsenal to fall into the hands of radical Islamists. Today, the second objective is actually more urgent. But neither one has much to do with economic or political progress in Afghanistan. Correspondingly, Americans will accept casualties of war to pursue U.S. interests, but they will not support gauzy efforts to make Afghanistan nicer for its inhabitants.

Our current policy chaos over Afghanistan is compelling evidence that counter-terrorism’s objectives are too limited to keep Pakistan’s nuclear arsenal in safe hands, and its resources too inadequate to destroy the Taliban. On the other hand, counterinsurgency, at least under Obama, commits the United States to a good-works, community-development program that will almost inevitably fail, invariably lose popular support (as is now happening), and which is unnecessary to achieve either critical goal. Achieving U.S. strategic objectives cannot be based on Afghan performance, but only on our own.

Take the Marja campaign. While militarily successful, it has not created the desired stability, which the administration blames on Kabul’s failure to deliver effective “government in a box” for the locals. But “government in a box,” which assumes successful institutions can develop independently from the people they must serve, is inane, a product of social engineers. In fact, social engineering works no better in Afghanistan that in inner-city America. The Afghan government’s failure in this is neither surprising nor troubling, but clearly demonstrates why Obama-style counterinsurgency is a hopeless endeavor. And we are not getting a new president any time soon.

Even if Kabul could improve overall Afghan political or economic life, it wouldn’t defeat the Taliban or Al Qaeda. Religious fanatics, and their grievances, do not arise from poverty or deprivation. Accordingly, their fanaticism is not susceptible to remedies based on economic determinism, whether of the crude Marxist variety or its community-organizer cousin. Their motives and hatreds will not disappear with prosperity or free elections. In any event, no one alive now may live long enough to see either one happen.

Instead, we require a sustained military presence in Afghanistan devoted to the grim, relentless crushing of the Taliban and Al Qaeda, coupled with substantially enhanced Pakistani military pressure there. This means protracted military action, not social services, which Team Obama is thoroughly unwilling to endorse. It turns out, entirely predictably, that Afghanistan was not “the good war” after all.

Critically, the president must immediately and unambiguously reverse his pledge to begin withdrawal next year. That commitment eviscerated the increase in forces it accompanied, and even today inspires disagreement between the vice president and the Defense secretary over its meaning. And our fellow citizens need to understand and agree to a “long war.”

Obama does not seem to grasp these issues, let alone be prepared to make the right choices. And yet, time is short. If success can be salvaged from failure in Afghanistan, the course correction must come now.

John R. Bolton, former U.S. ambassador to the United Nations, is a senior fellow at the American Enterprise Institute and the author of “Surrender Is Not an Option.”
